== Given ==
**Bond lengths and angles (calculated, isolated molecules, atoms numbered as in the SMILES, hydrogens last)**

C=NOC(=O)CCC#N:

bond: length (Å)
C1=N2: 1.271
N2-O3: 1.413
O3-C4: 1.367
C4=O5: 1.196
C4-C6: 1.505
C6-C7: 1.525
C7-C8: 1.462
C8#N9: 1.156

angle: value (degrees)
C1-N2-O3: 109.1
N2-O3-C4: 113.5
O3-C4-O5: 117.5
O3-C4-C6: 117.9
O5-C4-C6: 124.6
C4-C6-C7: 109.6
C6-C7-C8: 110.7
C7-C8-N9: 178.6

C=NOC(=O)CCCO:

bond: length (Å)
C1=N2: 1.271
N2-O3: 1.416
O3-C4: 1.366
C4=O5: 1.196
C4-C6: 1.508
C6-C7: 1.521
C7-C8: 1.521
C8-O9: 1.416

angle: value (degrees)
C1-N2-O3: 108.4
N2-O3-C4: 112.8
O3-C4-O5: 124.7
O3-C4-C6: 108.7
O5-C4-C6: 126.5
C4-C6-C7: 112.4
C6-C7-C8: 112.6
C7-C8-O9: 113.2


Geometry (calculated, gas phase, Å, at the energy minimum)

CCO[C@]1(C[C@H]2CCC[C@H]3SCC[C@]23C)CSCN1, C15H27NOS2

Rotational constants (GHz): 0.555, 0.179, 0.154

46
CCO[C@]1(C[C@H]2CCC[C@H]3SCC[C@]23C)CSCN1 C15H27NOS2
C -2.359 0.728 -3.661
C -2.202 0.011 -2.342
O -0.907 -0.581 -2.343
C -0.621 -1.467 -1.278
C -0.609 -0.803 0.099
C 0.483 0.249 0.324
C 0.142 1.593 -0.342
C 1.198 2.674 -0.108
C 1.557 2.844 1.370
C 1.937 1.478 1.903
S 2.539 1.432 3.617
C 1.975 -0.293 3.855
C 1.402 -0.765 2.513
C 0.791 0.457 1.821
C -0.451 0.904 2.597
C 0.747 -2.075 -1.651
S 0.419 -3.530 -2.685
C -1.400 -3.329 -2.470
N -1.613 -2.537 -1.284
H -1.591 1.492 -3.775
H -2.269 0.026 -4.488
H -3.336 1.207 -3.714
H -2.962 -0.761 -2.214
H -2.292 0.717 -1.512
H -0.479 -1.611 0.824
H -1.594 -0.374 0.291
H 1.413 -0.117 -0.128
H 0.018 1.432 -1.412
H -0.824 1.941 0.035
H 0.850 3.620 -0.524
H 2.106 2.406 -0.655
H 2.388 3.543 1.477
H 0.719 3.252 1.937
H 2.746 1.095 1.272
H 2.810 -0.908 4.179
H 1.215 -0.304 4.634
H 0.676 -1.563 2.678
H 2.206 -1.164 1.889
H -0.185 1.220 3.605
H -0.960 1.738 2.119
H -1.161 0.080 2.673
H 1.281 -2.386 -0.754
H 1.342 -1.347 -2.196
H -1.798 -2.808 -3.337
H -1.866 -4.305 -2.378
H -1.478 -3.111 -0.461

CCO[C@]1(C[C@@H]2CCC[C@H]3SCC[C@]23C)CSCN1, C15H27NOS2

Rotational constants (GHz): 0.570, 0.170, 0.161

46
CCO[C@]1(C[C@@H]2CCC[C@H]3SCC[C@]23C)CSCN1 C15H27NOS2
C -0.598 4.070 1.430
C -0.671 2.612 1.035
O 0.473 1.897 1.506
C 1.379 1.441 0.518
C 0.743 0.439 -0.461
C -0.221 -0.575 0.156
C 0.504 -1.524 1.130
C -0.310 -2.765 1.491
C -0.653 -3.616 0.249
C -0.460 -2.791 -1.016
S -1.192 -3.543 -2.505
C -1.636 -1.928 -3.235
C -0.996 -0.863 -2.345
C -1.049 -1.379 -0.901
C -2.515 -1.418 -0.453
C 2.563 0.856 1.339
S 3.949 2.023 1.236
C 2.844 3.289 0.513
N 1.848 2.584 -0.259
H 0.203 4.573 0.892
H -0.417 4.162 2.500
H -1.539 4.569 1.195
H -1.543 2.140 1.492
H -0.759 2.520 -0.047
H 1.557 -0.076 -0.982
H 0.214 1.026 -1.213
H -0.943 -0.005 0.744
H 1.453 -1.843 0.688
H 0.752 -0.976 2.038
H 0.245 -3.363 2.213
H -1.226 -2.453 1.995
H -0.015 -4.500 0.202
H -1.681 -3.973 0.298
H 0.610 -2.686 -1.207
H -1.265 -1.878 -4.255
H -2.720 -1.837 -3.257
H 0.042 -0.729 -2.653
H -1.509 0.094 -2.460
H -2.942 -0.416 -0.528
H -3.109 -2.095 -1.066
H -2.611 -1.738 0.582
H 2.894 -0.097 0.938
H 2.248 0.725 2.370
H 3.424 3.965 -0.108
H 2.362 3.843 1.314
H 2.272 2.242 -1.114

CCO[C@]1(C[C@@H]2CCC[C@H]3SCC[C@@]23C)CSCN1, C15H27NOS2

Rotational constants (GHz): 0.508, 0.195, 0.173

46
CCO[C@]1(C[C@@H]2CCC[C@H]3SCC[C@@]23C)CSCN1 C15H27NOS2
C -4.000 2.779 0.975
C -2.977 1.673 1.070
O -2.627 1.315 -0.261
C -1.800 0.167 -0.404
C -0.456 0.382 0.314
C 0.785 -0.341 -0.220
C 0.627 -1.864 -0.245
C 1.843 -2.550 -0.854
C 3.109 -2.180 -0.099
C 3.293 -0.673 0.019
S 3.721 0.092 -1.588
C 2.852 1.652 -1.217
C 2.424 1.553 0.244

== Exercise ==
Write out the material further up again, unchanged.

== Solution ==
**Bond lengths and angles (calculated, isolated molecules, atoms numbered as in the SMILES, hydrogens last)**

C=NOC(=O)CCC#N:

bond: length (Å)
C1=N2: 1.271
N2-O3: 1.413
O3-C4: 1.367
C4=O5: 1.196
C4-C6: 1.505
C6-C7: 1.525
C7-C8: 1.462
C8#N9: 1.156

angle: value (degrees)
C1-N2-O3: 109.1
N2-O3-C4: 113.5
O3-C4-O5: 117.5
O3-C4-C6: 117.9
O5-C4-C6: 124.6
C4-C6-C7: 109.6
C6-C7-C8: 110.7
C7-C8-N9: 178.6

C=NOC(=O)CCCO:

bond: length (Å)
C1=N2: 1.271
N2-O3: 1.416
O3-C4: 1.366
C4=O5: 1.196
C4-C6: 1.508
C6-C7: 1.521
C7-C8: 1.521
C8-O9: 1.416

angle: value (degrees)
C1-N2-O3: 108.4
N2-O3-C4: 112.8
O3-C4-O5: 124.7
O3-C4-C6: 108.7
O5-C4-C6: 126.5
C4-C6-C7: 112.4
C6-C7-C8: 112.6
C7-C8-O9: 113.2


Geometry (calculated, gas phase, Å, at the energy minimum)

CCO[C@]1(C[C@H]2CCC[C@H]3SCC[C@]23C)CSCN1, C15H27NOS2

Rotational constants (GHz): 0.555, 0.179, 0.154

46
CCO[C@]1(C[C@H]2CCC[C@H]3SCC[C@]23C)CSCN1 C15H27NOS2
C -2.359 0.728 -3.661
C -2.202 0.011 -2.342
O -0.907 -0.581 -2.343
C -0.621 -1.467 -1.278
C -0.609 -0.803 0.099
C 0.483 0.249 0.324
C 0.142 1.593 -0.342
C 1.198 2.674 -0.108
C 1.557 2.844 1.370
C 1.937 1.478 1.903
S 2.539 1.432 3.617
C 1.975 -0.293 3.855
C 1.402 -0.765 2.513
C 0.791 0.457 1.821
C -0.451 0.904 2.597
C 0.747 -2.075 -1.651
S 0.419 -3.530 -2.685
C -1.400 -3.329 -2.470
N -1.613 -2.537 -1.284
H -1.591 1.492 -3.775
H -2.269 0.026 -4.488
H -3.336 1.207 -3.714
H -2.962 -0.761 -2.214
H -2.292 0.717 -1.512
H -0.479 -1.611 0.824
H -1.594 -0.374 0.291
H 1.413 -0.117 -0.128
H 0.018 1.432 -1.412
H -0.824 1.941 0.035
H 0.850 3.620 -0.524
H 2.106 2.406 -0.655
H 2.388 3.543 1.477
H 0.719 3.252 1.937
H 2.746 1.095 1.272
H 2.810 -0.908 4.179
H 1.215 -0.304 4.634
H 0.676 -1.563 2.678
H 2.206 -1.164 1.889
H -0.185 1.220 3.605
H -0.960 1.738 2.119
H -1.161 0.080 2.673
H 1.281 -2.386 -0.754
H 1.342 -1.347 -2.196
H -1.798 -2.808 -3.337
H -1.866 -4.305 -2.378
H -1.478 -3.111 -0.461

CCO[C@]1(C[C@@H]2CCC[C@H]3SCC[C@]23C)CSCN1, C15H27NOS2

Rotational constants (GHz): 0.570, 0.170, 0.161

46
CCO[C@]1(C[C@@H]2CCC[C@H]3SCC[C@]23C)CSCN1 C15H27NOS2
C -0.598 4.070 1.430
C -0.671 2.612 1.035
O 0.473 1.897 1.506
C 1.379 1.441 0.518
C 0.743 0.439 -0.461
C -0.221 -0.575 0.156
C 0.504 -1.524 1.130
C -0.310 -2.765 1.491
C -0.653 -3.616 0.249
C -0.460 -2.791 -1.016
S -1.192 -3.543 -2.505
C -1.636 -1.928 -3.235
C -0.996 -0.863 -2.345
C -1.049 -1.379 -0.901
C -2.515 -1.418 -0.453
C 2.563 0.856 1.339
S 3.949 2.023 1.236
C 2.844 3.289 0.513
N 1.848 2.584 -0.259
H 0.203 4.573 0.892
H -0.417 4.162 2.500
H -1.539 4.569 1.195
H -1.543 2.140 1.492
H -0.759 2.520 -0.047
H 1.557 -0.076 -0.982
H 0.214 1.026 -1.213
H -0.943 -0.005 0.744
H 1.453 -1.843 0.688
H 0.752 -0.976 2.038
H 0.245 -3.363 2.213
H -1.226 -2.453 1.995
H -0.015 -4.500 0.202
H -1.681 -3.973 0.298
H 0.610 -2.686 -1.207
H -1.265 -1.878 -4.255
H -2.720 -1.837 -3.257
H 0.042 -0.729 -2.653
H -1.509 0.094 -2.460
H -2.942 -0.416 -0.528
H -3.109 -2.095 -1.066
H -2.611 -1.738 0.582
H 2.894 -0.097 0.938
H 2.248 0.725 2.370
H 3.424 3.965 -0.108
H 2.362 3.843 1.314
H 2.272 2.242 -1.114

CCO[C@]1(C[C@@H]2CCC[C@H]3SCC[C@@]23C)CSCN1, C15H27NOS2

Rotational constants (GHz): 0.508, 0.195, 0.173

46
CCO[C@]1(C[C@@H]2CCC[C@H]3SCC[C@@]23C)CSCN1 C15H27NOS2
C -4.000 2.779 0.975
C -2.977 1.673 1.070
O -2.627 1.315 -0.261
C -1.800 0.167 -0.404
C -0.456 0.382 0.314
C 0.785 -0.341 -0.220
C 0.627 -1.864 -0.245
C 1.843 -2.550 -0.854
C 3.109 -2.180 -0.099
C 3.293 -0.673 0.019
S 3.721 0.092 -1.588
C 2.852 1.652 -1.217
C 2.424 1.553 0.244

Superb Dog
dog lies on carpet

Puppy Potty Training Regression: Causes and Fixes

It’s frustrating when your puppy regresses in their house training, but it is common and usually easily fixed with a back-to-the-basics approach.

Hoo-boy! Did someone have an accident again?

Yep, this is about your “fully housebroken” pup over there. If you are in the process of house training your pup or having problems with an older dog experiencing potty training regression, then fear no more as we’ve got you covered. 

We’re going to talk about what puppy potty training regression is, the signs and causes of it, and tips on how you can fix it.  So don’t despair and read on to learn more!

What Is Puppy Potty Training Regression?  

First of all, don’t freak out as you’re not alone! Many dog owners deal with the problem of potty training regression, which is when your dog regresses back into urinating and defecating in unwanted areas of your home. This can happen even after you think you have completely trained your dog. 

An animal wellness study has shown that it’s a common issue among dogs as early as four months old and up to one year old. Specifically, your young pup is still undergoing brain development at this early age. 

So their memories are not as strong as when they’re older, and their mind can get easily jumbled with what they have learned. In turn, their scatter-brain thoughts can make them exhibit certain regressive behavior. 

Luckily though, if your dog has already been well house trained but since then has gone back to old rule-breaking habits, it should be easier to reinforce their training than if you had to start again from square one. So if you were successful teaching your pup initially, don’t second guess your techniques.

Sniffing For Signs Of Puppy Potty Training Regression

Before delving deeper into the roots of the problem, first consider the following signs that commonly indicate whether your dog has puppy potty training regression:

When Your Dog Keeps Doing Their Business in the Same Spots

Is your dog repeatedly going back to a certain indoor sport to leave a mess? The most common reason for this is that they can still sniff out their own odor in that particular spot from previous accidents. So, the leftover scent can make them want to repeat their business there. This further means that you are not cleaning the area as thoroughly as you may think.

When Your Dog Does Their Business While You’re Away all Day

If you’re out of the house for a long period of time, it should be no surprise that your little pal will let out an accidental leak. It is also unrealistic to expect that they can be alone nearly all day without some mess happening.

Dogs can hold their bladder from six to eight hours on average but should never go longer for more than 10 hours. Also, younger dogs can hold their pee for fewer hours than adult dogs. So, you should be letting your dog out at least three to five times per day, if not more.

When Your Dog Goes Out But Doesn’t Go

Ever had a giddy dog signaling you that they are ready to go out only to find that they don’t need to use the bathroom at all? A main reason for this could be that he or she simply wanted to play or to explore. 

When Your Dog Doesn’t Let You Know They’ve Got to Go

After training your dog to signal you ‘I got to go,’ they might go back to their old habit of soiling your carpet without any warning.  

When Your Dog Causes Accidents Overnight

Nothing is worse than waking up, especially for work, to clean up a mess! Some common reasons for this could be that your pet had too much water intake before bed, or they might be more comfortable going in the middle of the night, knowing you won’t be awake to catch them. Then, this would mean they are anxious around you, which is the last thing you want in your pet. 

dog lies on area rug staring at camera

Possible Causes of Puppy Potty Training Regression

With several indicators that point to puppy potty training regression, there are some common underlying causes to why your dog might be regressing. 


As mentioned previously, dogs can feel anxious, whether that be due to a change in the pet’s situation or sensing anxiety from their human owner. Anxiety in dogs can result from separation from their owner, being in a new environment, and disruptive noises (to name a few).

In turn, this further leads to urinating or defecating in unusual places or spots where they were trained to avoid.


Dogs are known to be creatures of habit, with most of them behaving well if their daily lives are somewhat consistent. As such, some dogs can easily become stressed when something new and drastic happens.

Consider your activities and the changes you’ve made lately in your life. It is possible that it can affect your little pal, such as moving houses, moving in with someone new, or bringing home a new family member that gets more attention than your pup.

Unknown Medical Issues

Sometimes it might not be only one cause but a combination of them. If your dog is known to be sick, then the regression behavior is a possible symptom of illness, along with fatigue and anxiety. 

Some canine medical conditions related to the regression are urinary tract infections (UTIs), inflammatory bowel disease, and diabetes. If your pet is perfectly healthy and you think it’s neither stress, anxiety, or a behavioral issue, then talk with your vet. If anything, illnesses are typically manageable. 

Tips On How to Fix Puppy Potty Training Regression

Never fear: there are plenty of ways to get your dog back on track and doing their business outside once more!

Avoid Negative Punishments

Never punish your dog and give only positive reinforcements. As with students or your children, dogs deserve positive reinforcement and praise when they follow through on what you trained them to do.

You can consider rewarding them in the form of dog treats or a toy. If your dog uses the bathroom inside your home but was left alone all day, don’t punish them for something they can’t control!

Go Back to the Basics

Consistency and patience are key: one of the tricks to keeping consistent during your pup’s training is to try and convince them to use the same spot where they keep pottying.

This method can help them become familiar with a particular scent that urges them to potty. It also reinforces the main goal of forming a routine, something you can return to easily when things go awry.

Sometimes just taking a step backwards in your house training, reestablishing a routine, and proceeding from there can reset your pup from their training regression.

We are big proponents of crate training for many reasons, and house training is high on the list. Eliminating opportunities for your dog to have accidents inside makes the whole process much simpler.

Record Pertinent Information

Keep a journal in your phone or a notebook as to when and where your dog is having accidents. Also note feeding times and their water intake.

It’s like a small study of their behavioral pattern to help you identify how you can adjust the issue. If it is an obvious chain of similar trends, then consider increasing the time you put them out, reducing their water intake before bed or leaving the house, or thoroughly cleaning the area to avoid the scent of leftovers.

Establish a Routine

Stick to a routine : Crate – outside – limited supervised time inside – crate.

Dogs love routine, and establishing a repeatable sequence will help them remember what they already have learned about house training. There is no more of a routine than regular bathroom breaks, and dogs will quickly embrace the pattern.

Whenever leaving the house (if you are using crate training), always ensure they go into their crate (don’t forget to positively reward them!). By consistently acting on this, they’ll learn to automatically go into their crate when you start to leave.

Keep a consistent feeding routine as well; it’s even more important to consistently feed them with the same dog brand food. It’s not just your dog’s behavior you want to keep consistent but also their body. By keeping their digestion regular, their bowel movements will also be maintained. Any new changes in a routine can lead to a few days or weeks to adjust. 

Try the In-and-Out Method

Keep in mind also that as a dog grows older, their bladders also age, and they are able to withstand the pressure of needing to potty. Rather than nudging them to try using the restroom, it’s recommended to take them back inside, especially if you are still in the process of house training your dog.

Just like with teaching fun tricks, you want to keep the potty training as simple as you can by not contradicting anything. The big picture is the day your dog signals you without any help to go outside because he or she needs to do their business. If you encourage them to play while they go out and don’t use the potty, this may confuse them on whether they should potty or only explore outside.

Have Someone There to Help

You can always consider a dog sitter to help your dog get outside. Alternatively, you can negotiate with a friend or neighbor you trust to enter your home for a few minutes to let out your dog. Plus, if you’re really lucky to work close to your home, then lunchtime would be the ideal moment to come back and give your dog some relief.

Use the Right Tools

As mentioned above, crate training is recommended. It’s not “abusive” or “prison” for them; if used correctly, it’s a safe and comfortable place where they enjoy being.

It’s also wise to use cleaning products with enzymatic ingredients when they do have accidents. These are made specifically for pet urine stains. There are compounds called enzymes in the cleaner to separate the chains of molecules in your dog’s “leftovers” and get rid of the odors — often ones we can’t smell but your dog can.

Final Thoughts

Puppy potty training regression is common and should generally be no cause for alarm. Puppy brains are still developing, so their training will not always be reliable during this period. Just take a step back or two in their house training, stick to the basics that worked initially, and you should be back on track soon.

Kevin Ryan

Kevin Ryan

Kevin Ryan has trained dogs professionally for over 30 years, owned a pet store for 15 years, and has competed with his dogs in Agility on a national level.